Goals for influencing government should flow directly from the analytic frameworks that companies use to develop business strategies. As Michael Porter noted in Competitive Strategy, "No structural analysis is complete without a diagnosis of how present and future government policy, at all levels, will affect structural conditions." 2 Porter integrated the impact of government into strategy development by focusing on how it affected his "five-forces" analysis of rivals, potential entrants, suppliers, customers, and substitute products. More recently, however, strategy experts have deemed this approach inadequate.
As Pankaj Ghemawat notes:
The emphasis on folding non-market considerations into the analysis of market relationships tends to focus on the effects of non-market variables . . . at the expense of systematic analysis of their evolution, including efforts to influence them. More specifically, this approach steers attention away from the political processes whereby administrative policies are formed and implemented . . . . These difficulties are compounded by the typical simplifying device of ignoring the internal workings of government and treating it as a whole (albeit formless) entity. 3
Previous efforts to develop frameworks for "nonmarket strategy" have explicitly dealt with government influences on business. 4 The nonmarket approach looks at the impact of government separately from the impact of market forces and then integrates the two. Though a step in the right direction, this approach suffers because the boundary between "market" and "nonmarket" is artificial and far from clear-cut.
We find it more productive to focus on the key types of games businesses play: value-net games and public interest games, both of which could involve governments as players. We further distinguish between strategies to play the game and strategies to shape the rules. Here too, efforts to shape, interpret, and enforce the rules may or may not involve governments in their roles as rule makers and referees.
The result, as illustrated in Figure 2.1 is a framework for developing hybrid strategies: strategies both for identifying and playing key games and for shaping the rules. The term hybrid emphasizes the need for businesses to develop strategies to both (1) play varied and potentially linked games and (2) shape the creation, interpretation, and enforcement of rules. To elaborate, the model rests on five conceptual pillars:
1. Business strategy as game playing. In the new lexicon of business strategy, companies participate in ongoing games in which economic value gets created and distributed. 5 Games are a useful metaphor because outcomes (market share, profits) in business are the result of interactions among the strategies of a set of players. The games businesses play involve a mix of cooperation to create value and competition and divide up (or claim) the value that has been created. Companies make moves as they play these games and these moves interact. They also seek to shape the rules in advantageous ways, for example, by undertaking a merger, or entering a new market. 6
2. Value-net games and public interest games. We will focus on these two categories of business games, both of which may or may not involve government. Value-net games have to do with cooperation and competition among businesses. 7 Public interest games pit coalitions of businesses, and even entire industries, against nonbusiness organizations like unions, consumer groups, and environmental organizations.
3. Governments as rule makers, referees, and players. In both value-net games and public interest games, governments establish the rules by which the players operate, acting as rule makers. But governments also interpret and enforce the rules, effectively acting as referees. Governments may even participate directly as players, for example, as customers in value-net games or as initiators of policy changes in public interest games.
4. Multilevel games. Many influence games involve multiple interacting levels of government—local, state, federal, and international. Actions at one level can influence what goes on at other levels. Understanding these interactions is critical to devising good influence strategies.
5. Linked games. Many influence games also have both value-net and public interest components. A merger, for example, needs government approval; it may also elicit the opposition of environmental groups. Thus it is often essential to understand and manage linked games.
To diagnose the impact of government on your business, you will need to pinpoint the types of games in which you are involved, the roles governments play in these games, and the multiple levels of government that affect what you do. You may also need to anticipate and shape linkages between value-net games and public interest games. But first we need to digress a bit to define these types of games and to explore the roles that government can play in them.
Value-net Games
Games that businesses play with each other in the course of their ordinary activities take place within what Barry Nalebuff and Adam Brandenburger call Value Net. 8 Companies seek to advance their goals by crafting strategies for cooperating and competing with other players in their value nets—customers, suppliers, competitors, and complementors...using as an example Intel and the microprocessor-manufacturing game...as Nalebuff and Brandenburger explain:
Along the vertical dimension of the Value Net are the company's customers and suppliers. Resources such as raw materials and labor flow from suppliers to the company, and products and services flow from the company to customers. Money flows in the reverse direction, from customers to the company and from the company to suppliers. Along the horizontal dimension are the company's competitors and complementors . . . . A player is your complementor if customers value your product more when they have the other player's product . . . . A player is your competitor if customers value your product less when they have the other player's product than when they have your product alone. 9
Intel, for example, buys raw materials and processing technology from many sources, and sells microprocessors to computer makers such as Compaq and Dell. The company competes with chipmaker Advanced Microdevices and complements Microsoft's operating system and applications software.
Ironically, the businesses that are creating emerging industries and driving the new wave of globalization are the most likely to be impacted by government legislation and regulation and the least prepared to help shape the rules.
—Watkins, Edwards, & Thakrar
Businesses cooperate to create economic value; they compete to distribute or claim the value that gets created. Consider, for example, a large manufacturer like Ford Motor Company. Ford cooperates with its suppliers to design new vehicles even as it negotiates vigorously with them over the terms on which parts will be supplied. By cooperating to develop new cars, Ford and its dealers and suppliers create a valuable pie of economic value. By negotiating over price, quality and delivery terms, they divide that pie.
Changing The Game
The players in the value net continually seek to change the game to create and claim more value. While Ford and its suppliers work together to sustain their competitive advantage vis à vis competitors, they also try to transform relationships in the value net in advantageous ways. Ford carefully fosters competition among its suppliers and manufacturers critical components in-house to ensure that the company does not become too reliant on a single source for key parts. As part of its strategy to change the game, Ford announced in 1999 that it would cooperate with General Motors and Daimler Chrysler to create a huge new electronic procurement exchange to leverage electronic transfer of data and reduce procurement costs. Its suppliers were understandably uneasy.
Governments As Rule Makers And Referees In The Value Net
Government rule makers and referees shape businesses' ability both to initiate and to defend against these strategies—to play offense or defense in value-net games. Specifically, the ability to make game-changing moves is constrained by laws and regulations governing competition, antitrust, intellectual property, product approval processes, and technical standards. When governments review applications for mergers and acquisitions or hear legal cases concerning intellectual-property rights or takeover disputes, they are acting as rule makers and referees in value-net games between businesses.

Consider, for example, the debate about Napster, the online service for sharing digital and music files. Napster triggered a firestorm of outrage in the music industry about piracy of music. The Recording Industry Association of America (RIAA)—the major label trade association—with the rapper Dr. Dre and the heavy metal band Metallica sued Napster for copyright infringement late in 1999. But is was unclear how intellectual-property law applied to such an innovation, so Napster's opponents also pursued a legislative remedy and persuaded key senators to hold hearings in the summer of 2000. A coalition of 60 artists Against Piracy—including Alanis Morissette, Hanson, and Bon Jovi—supported this effort. With financial support from RIAA, the National Association of Recording Merchandisers, Disney, Myplay.com, and the digital-rights management firm Reciprocal, Artists Against Piracy took out ads in major newspapers during the hearings. The results of the court case are still undetermined, but in November 2000, Napster took a step toward legitimacy by arranging a deal with media giant Bertelsmann AG to develop a legal version of the music-sharing service. 11
Crystal structures of TlH2PO4 (calculated, ±5 kJ/mol)

1) P-1, 103.9 Å³ per formula unit, energy above the lowest 0.0 kJ/mol
   Tl: 4 to 6 O at 2.63–3.13 Å
   P: 4 O at 1.50–1.58 Å
   H: 1 O at 1.00 Å
   O: 0 to 1 H at 1.00 Å, 1 P at 1.50–1.58 Å, 0 to 2 Tl at 2.63–3.13 Å

2) Pc, 102.7 Å³ per formula unit, energy above the lowest 1.9 kJ/mol
   Tl: 6 to 7 O at 2.67–3.09 Å
   P: 4 O at 1.51–1.58 Å
   H: 1 O at 1.01 Å
   O: 1 P at 1.51–1.58 Å, 1 to 2 Tl at 2.67–3.09 Å, 0 to 1 H at 1.01 Å

3) P2_1/c, 104.6 Å³ per formula unit, energy above the lowest 0.0 kJ/mol
   Tl: 5 to 6 O at 2.68–3.13 Å
   P: 4 O at 1.51–1.58 Å
   H: 1 O at 1.00 Å
   O: 1 P at 1.51–1.58 Å, 1 to 2 Tl at 2.68–3.13 Å, 0 to 1 H at 1.00 Å

4) P2_1, 102.7 Å³ per formula unit, energy above the lowest 1.9 kJ/mol
   Tl: 6 to 7 O at 2.68–3.12 Å
   P: 4 O at 1.51–1.58 Å
   H: 1 O at 1.01 Å
   O: 0 to 1 H at 1.01 Å, 1 P at 1.51–1.58 Å, 1 to 2 Tl at 2.68–3.12 Å

5) Pc, 104.7 Å³ per formula unit, energy above the lowest 1.2 kJ/mol
   Tl: 5 O at 2.72–2.94 Å
   P: 4 O at 1.51–1.58 Å
   H: 1 O at 1.00 Å
   O: 1 P at 1.51–1.58 Å, 1 to 2 Tl at 2.72–2.94 Å, 0 to 1 H at 1.00 Å

Crystal structures of TlHO (±7 meV/atom)

1) P1, 50.9 Å³ per formula unit, energy above the lowest 0 meV/atom; a = 3.605 Å, b = 4.888 Å, c = 23.220 Å, α = 92.7 °, β = 94.2 °, γ = 90.3 °
   Tl: 3 O at 2.36–2.66 Å
   H: 1 O at 0.97 Å
   O: 1 H at 0.97 Å, 2 to 4 Tl at 2.36–2.66 Å
2) C2, 50.9 Å³ per formula unit, energy above the lowest 15 meV/atom; a = 5.834 Å, b = 5.842 Å, c = 23.904 Å, β = 90.5 °
   Tl: 3 O at 2.41–2.57 Å
   H: 1 O at 0.96 Å
   O: 1 H at 0.96 Å, 3 Tl at 2.41–2.57 Å

Relaxed crystal structure (±0.03 eV per atom)

TlIn4S5Cl
Space group P2_1/m (No. 11), 22 atoms in the conventional cell
Cell: a = 8.885 Å, b = 3.899 Å, c = 14.979 Å, β = 93.80 °
Tl ×2 at 0.8864 0.7500 0.8442; neighbours 3 Cl at 3.19–3.26 Å, 5 S at 3.20–3.37 Å
In ×2 at 0.2643 0.7500 0.7079; neighbours 3 S at 2.52 Å, 1 In at 2.72 Å
In ×2 at 0.6341 0.7500 0.0635; neighbours 4 S at 2.53–2.56 Å, 2 Cl at 2.77 Å
In ×2 at 0.1582 0.7500 0.4465; neighbours 6 S at 2.59–2.65 Å
In ×2 at 0.5460 0.7500 0.6462; neighbours 5 S at 2.51–3.39 Å, 1 In at 2.72 Å
S ×2 at 0.0336 0.7500 0.6000; neighbours 4 In at 2.52–2.65 Å
S ×2 at 0.6651 0.7500 0.4991; neighbours 5 In at 2.51–3.39 Å
S ×2 at 0.5347 0.7500 0.8989; neighbours 3 In at 2.55–2.56 Å, 1 Tl at 3.28 Å
S ×2 at 0.2892 0.7500 0.2969; neighbours 3 In at 2.55–2.59 Å, 2 Tl at 3.20 Å
S ×2 at 0.8180 0.7500 0.1996; neighbours 3 In at 2.53 Å, 2 Tl at 3.37 Å
Cl ×2 at 0.1720 0.7500 0.9930; neighbours 2 In at 2.77 Å, 3 Tl at 3.19–3.26 Å
Volume 258.9 Å³ per formula unit, formation energy -8.78 eV per formula unit

Crystal structures of Ca2TlIn (±7 meV/atom)

A) P4/mmm, 112.0 Å³ per formula unit, energy above the lowest 2 meV/atom; a = 5.418 Å, c = 3.815 Å
   Ca (0.000, 0.500, 0.000): 4 In at 3.31 Å, 4 Tl at 3.31 Å, 6 Ca at 3.81–3.83 Å
   Tl (0.000, 0.000, 0.500): 8 Ca at 3.31 Å
   In (0.500, 0.500, 0.500): 8 Ca at 3.31 Å

B) P4/mmm, 111.8 Å³ per formula unit, energy above the lowest 0 meV/atom; a = 3.820 Å, c = 7.665 Å
   Ca (0.000, 0.000, 0.748): 4 Tl at 3.30 Å, 4 In at 3.32 Å, 6 Ca at 3.80–3.86 Å
   Tl (0.500, 0.500, 0.500): 8 Ca at 3.30 Å
   In (0.500, 0.500, 0.000): 8 Ca at 3.32 Å

C) Fm-3m, 111.9 Å³ per formula unit, energy above the lowest 3 meV/atom; a = 7.650 Å
   Ca (0.250, 0.250, 0.250): 4 In at 3.31 Å, 4 Tl at 3.31 Å, 6 Ca at 3.82 Å
   Tl (0.500, 0.000, 0.000): 8 Ca at 3.31 Å
(end of the data)
Because governments can influence the outcomes of value-net games, many companies seek to involve rule makers and referees to gain advantage. Moves to influence government are commonplace when playing defense against others' strategic initiatives.
Sometimes businesses appeal to rule makers and referees not to win but to deter weaker players by disrupting or delaying their plans or imposing burdensome penalties. Delay is often a valuable side effect of government involvement in value-net games. Global Crossing, a small player in the telecommunications industry in 1997, has recently emerged as a major force in the long-distance fiber-optic cable market. One reason for its success is its savvy use of the government's refereeing function to slow down the competition. In November 1998, a consortium of 33 companies, including AT&T, British Telecom, and MCI WorldCom, applied to the FCC for a license to run a fiber-optic cable from Japan to the United States. Such approvals normally take about two months. Global Crossing, whose own fiber link across the Pacific was scheduled to begin service at about the same time, petitioned the FCC to delay approval of the cable and to investigate whether the consortium inhibited competition. The FCC finally approved the new cable in July 1999, and also announced that it would launch a broad inquiry into the undersea-cable business. Global Crossing's carefully constructed lobbying campaign earned it a six-month lead. 12
Governments As Players In The Value Net
Alongside their roles as rule makers and referees, governments often function as players—customers, suppliers, competitors, or complementors—in businesses' value nets. When this is the case, it is important to think through the implications for your strategy.
The government players involved can be state or federal, domestic or foreign—and all may influence matters. Procurement, for example, can be extremely political, particularly when dealing with governments in foreign markets. Consider the efforts of the Clinton administration since the mid-1990s to open up the way the Japanese government dealt out public works projects—worth more than $250 billion annually—to construction companies. Long-standing collusion between officials and the industry had discouraged competition and excluded outsiders from winning bids. Even after years of effort to open the market, U.S. companies got only 0.02 percent of this work in 1999, less than one-tenth of the Japanese share of U.S. public works projects. 13 This was the case even though Japanese construction costs were estimated to average 3.5 times more than in the United States. 14